== Exercise ==
Write out the material below again, unchanged.

== Given ==
<<<
## Crystal structures (calculated, from a machine-learned potential, ±1.2 kcal/mol per atom)

CaH5AsO6
Space group Cc (No. 9), 52 atoms in the conventional cell
Cell: a = 6.136 Å, b = 18.086 Å, c = 5.841 Å, β = 118.35 °
Ca ×4 at 0.3767 0.1647 0.2140; neighbours 7 O at 2.39–2.52 Å
As ×4 at 0.6951 0.1885 0.9142; neighbours 4 O at 1.66–1.79 Å
H ×4 at 0.0662 0.1171 0.7063; neighbours 1 O at 0.96 Å
H ×4 at 0.1910 0.0048 0.2722; neighbours 1 O at 0.97 Å
H ×4 at 0.8199 0.3956 0.2075; neighbours 1 O at 0.99 Å
H ×4 at 0.4986 0.4331 0.7288; neighbours 1 O at 0.97 Å
H ×4 at 0.8812 0.1760 0.3311; neighbours 1 O at 1.01 Å
O ×4 at 0.2264 0.0942 0.8030; neighbours 2 H at 0.96–0.99 Å, 1 Ca at 2.48 Å
O ×4 at 0.1573 0.0573 0.2369; neighbours 2 H at 0.97 Å, 1 Ca at 2.40 Å
O ×4 at 0.5090 0.2478 0.9566; neighbours 1 As at 1.67 Å, 1 Ca at 2.52 Å
O ×4 at 0.4640 0.2794 0.4456; neighbours 1 As at 1.67 Å, 2 Ca at 2.39–2.47 Å
O ×4 at 0.5632 0.1308 0.6645; neighbours 1 As at 1.66 Å, 1 Ca at 2.40 Å
O ×4 at 0.7747 0.1367 0.2041; neighbours 1 H at 1.01 Å, 1 As at 1.79 Å, 1 Ca at 2.52 Å
Volume 142.6 Å³ per formula unit, formation energy -477 kcal/mol

---

Dy2NiAs2
Space group P6_3/mmc (No. 194), 10 atoms in the conventional cell
Cell: a = 4.081 Å, c = 14.030 Å
Dy ×4 at 0.6667 0.3333 0.8826; neighbours 6 As at 2.88–3.00 Å, 3 Ni at 3.00 Å, 10 Dy at 3.72–4.08 Å
Ni ×2 at 0.0000 0.0000 0.7500; neighbours 3 As at 2.36 Å, 6 Dy at 3.00 Å
As ×2 at 0.0000 0.0000 0.0000; neighbours 6 Dy at 2.88 Å
As ×2 at 0.6667 0.3333 0.2500; neighbours 3 Ni at 2.36 Å, 6 Dy at 3.00 Å
Volume 101.2 Å³ per formula unit, formation energy -163 kcal/mol

* * *

# Relaxed crystal structures (calculated, ±1.2 kcal/mol per atom)

YCu5Sn
Space group Pnma (No. 62), 28 atoms in the conventional cell
Cell: a = 8.167 Å, b = 4.961 Å, c = 10.495 Å
Y ×4 at 0.2517 0.2500 0.0614; neighbours 15 Cu at 2.86–3.39 Å, 4 Sn at 3.26–3.38 Å
Cu ×4 at 0.3176 0.2500 0.7427; neighbours 7 Cu at 2.48–2.59 Å, 2 Sn at 2.79 Å, 3 Y at 3.18–3.39 Å
Cu ×8 at 0.0705 0.9986 0.8113; neighbours 7 Cu at 2.47–2.55 Å, 2 Sn at 2.73–2.76 Å, 3 Y at 3.20–3.26 Å
Cu ×4 at 0.4165 0.2500 0.5166; neighbours 8 Cu at 2.49–3.05 Å, 1 Sn at 2.81 Å, 3 Y at 2.86–2.87 Å
Cu ×4 at 0.0591 0.2500 0.6001; neighbours 5 Cu at 2.55–3.05 Å, 3 Sn at 2.60–2.99 Å, 3 Y at 2.95–3.03 Å
Sn ×4 at 0.1376 0.2500 0.3596; neighbours 10 Cu at 2.60–2.99 Å, 4 Y at 3.26–3.38 Å
Volume 106.3 Å³ per formula unit, formation energy -49 kcal/mol

YCuSn
Space group P6_3mc (No. 186), 6 atoms in the conventional cell
Cell: a = 4.486 Å, c = 7.226 Å
Y ×2 at 0.0000 0.0000 0.5020; neighbours 6 Cu at 2.91–3.45 Å, 6 Sn at 3.07–3.25 Å, 8 Y at 3.61–4.49 Å
Cu ×2 at 0.3333 0.6667 0.8175; neighbours 4 Sn at 2.67–2.98 Å, 6 Y at 2.91–3.45 Å
Sn ×2 at 0.6667 0.3333 0.7301; neighbours 4 Cu at 2.67–2.98 Å, 6 Y at 3.07–3.25 Å
Volume 63.0 Å³ per formula unit, formation energy -51 kcal/mol
Same arrangement of atoms: ErZnGa, NdAgSn, NdCdTl, TmZnAl
>>>

== Solution ==
## Crystal structures (calculated, from a machine-learned potential, ±1.2 kcal/mol per atom)

CaH5AsO6
Space group Cc (No. 9), 52 atoms in the conventional cell
Cell: a = 6.136 Å, b = 18.086 Å, c = 5.841 Å, β = 118.35 °
Ca ×4 at 0.3767 0.1647 0.2140; neighbours 7 O at 2.39–2.52 Å
As ×4 at 0.6951 0.1885 0.9142; neighbours 4 O at 1.66–1.79 Å
H ×4 at 0.0662 0.1171 0.7063; neighbours 1 O at 0.96 Å
H ×4 at 0.1910 0.0048 0.2722; neighbours 1 O at 0.97 Å
H ×4 at 0.8199 0.3956 0.2075; neighbours 1 O at 0.99 Å
H ×4 at 0.4986 0.4331 0.7288; neighbours 1 O at 0.97 Å
H ×4 at 0.8812 0.1760 0.3311; neighbours 1 O at 1.01 Å
O ×4 at 0.2264 0.0942 0.8030; neighbours 2 H at 0.96–0.99 Å, 1 Ca at 2.48 Å
O ×4 at 0.1573 0.0573 0.2369; neighbours 2 H at 0.97 Å, 1 Ca at 2.40 Å
O ×4 at 0.5090 0.2478 0.9566; neighbours 1 As at 1.67 Å, 1 Ca at 2.52 Å
O ×4 at 0.4640 0.2794 0.4456; neighbours 1 As at 1.67 Å, 2 Ca at 2.39–2.47 Å
O ×4 at 0.5632 0.1308 0.6645; neighbours 1 As at 1.66 Å, 1 Ca at 2.40 Å
O ×4 at 0.7747 0.1367 0.2041; neighbours 1 H at 1.01 Å, 1 As at 1.79 Å, 1 Ca at 2.52 Å
Volume 142.6 Å³ per formula unit, formation energy -477 kcal/mol

---

Dy2NiAs2
Space group P6_3/mmc (No. 194), 10 atoms in the conventional cell
Cell: a = 4.081 Å, c = 14.030 Å
Dy ×4 at 0.6667 0.3333 0.8826; neighbours 6 As at 2.88–3.00 Å, 3 Ni at 3.00 Å, 10 Dy at 3.72–4.08 Å
Ni ×2 at 0.0000 0.0000 0.7500; neighbours 3 As at 2.36 Å, 6 Dy at 3.00 Å
As ×2 at 0.0000 0.0000 0.0000; neighbours 6 Dy at 2.88 Å
As ×2 at 0.6667 0.3333 0.2500; neighbours 3 Ni at 2.36 Å, 6 Dy at 3.00 Å
Volume 101.2 Å³ per formula unit, formation energy -163 kcal/mol

* * *

# Relaxed crystal structures (calculated, ±1.2 kcal/mol per atom)

YCu5Sn
Space group Pnma (No. 62), 28 atoms in the conventional cell
Cell: a = 8.167 Å, b = 4.961 Å, c = 10.495 Å
Y ×4 at 0.2517 0.2500 0.0614; neighbours 15 Cu at 2.86–3.39 Å, 4 Sn at 3.26–3.38 Å
Cu ×4 at 0.3176 0.2500 0.7427; neighbours 7 Cu at 2.48–2.59 Å, 2 Sn at 2.79 Å, 3 Y at 3.18–3.39 Å
Cu ×8 at 0.0705 0.9986 0.8113; neighbours 7 Cu at 2.47–2.55 Å, 2 Sn at 2.73–2.76 Å, 3 Y at 3.20–3.26 Å
Cu ×4 at 0.4165 0.2500 0.5166; neighbours 8 Cu at 2.49–3.05 Å, 1 Sn at 2.81 Å, 3 Y at 2.86–2.87 Å
Cu ×4 at 0.0591 0.2500 0.6001; neighbours 5 Cu at 2.55–3.05 Å, 3 Sn at 2.60–2.99 Å, 3 Y at 2.95–3.03 Å
Sn ×4 at 0.1376 0.2500 0.3596; neighbours 10 Cu at 2.60–2.99 Å, 4 Y at 3.26–3.38 Å
Volume 106.3 Å³ per formula unit, formation energy -49 kcal/mol

YCuSn
Space group P6_3mc (No. 186), 6 atoms in the conventional cell
Cell: a = 4.486 Å, c = 7.226 Å
Y ×2 at 0.0000 0.0000 0.5020; neighbours 6 Cu at 2.91–3.45 Å, 6 Sn at 3.07–3.25 Å, 8 Y at 3.61–4.49 Å
Cu ×2 at 0.3333 0.6667 0.8175; neighbours 4 Sn at 2.67–2.98 Å, 6 Y at 2.91–3.45 Å
Sn ×2 at 0.6667 0.3333 0.7301; neighbours 4 Cu at 2.67–2.98 Å, 6 Y at 3.07–3.25 Å
Volume 63.0 Å³ per formula unit, formation energy -51 kcal/mol
Same arrangement of atoms: ErZnGa, NdAgSn, NdCdTl, TmZnAl